Research highlights the undeniable impact of personalization, revealing that cold emails with personalized subject lines are 26% more likely to be opened.

Whether it's through a common connection, catchy or funny lines, or interesting phrases without clickbait, the goal is always to make someone stop scrolling, think, and click to open. This means using a smart subject line can help you dodge spam triggers with creativity, making sure your cold email gets to where it's meant to go.

This article will cover the simplest yet effective best practices for writing cold email subject lines that actually get your emails opened. Let's dive in!

Top 7 Cold Email Subject Line Best Practices

The key to a successful cold email campaign starts with getting your emails opened, and the secret weapon for that is mastering your subject line. Perfecting it isn’t as complicated as it may seem. Here are the 7 golden rules for crafting cold email subject lines that are sure to catch your recipient's eye:

1. Keep It Short and Sweet

When writing the subject line for a cold email, it's best to keep it short. Aim for under 50 characters. This helps ensure the whole subject line can be seen on phones, where many people first see their emails. A short subject line is clear and to the point, making sure every word is necessary.

Also, shorter subject lines don't usually set off spam filters, which is important for deliverability. By keeping it simple, you directly grab the interest of the person you're emailing. You might mention something you both know, a problem they have, or just use a fun phrase to catch their eye. 

A short, interesting subject line makes the person want to read more of your email. So, making your subject line short and sweet is about getting your message across quickly, grabbing attention, and engaging your reader.

2. Personalize Where Possible

Adding a personal touch to the subject line of your cold email can really help. When you use the person's name, their company's name, or something specific about them, it grabs their attention and makes a quick connection.

Doing this makes the email feel special, like it's just for them and about what they need or are dealing with. You could write something like, "John, make your work easier with our new tool," or "Fresh ideas for [Company Name]'s latest project." These subject lines talk right to the person, making them feel noticed and important.

Using a cold email tool makes this possible at scale without having to personally draft each email.

Personalizing your email this way helps avoid the spam folder and makes the person feel good, making them more likely to look at your email. It shows you've put in effort to understand what they're about or what they might need. This doesn't just help get your email opened; it also starts off the conversation on the right foot.

3. Create a Sense of Urgency or Curiosity

Getting people to open your cold email can work well if you make them feel like they need to do it right away or they might miss out. The trick is to do this in an exciting way, not pushy or like the spam emails everyone ignores.

You can make your subject line more urgent by saying something like, "Special deal for [Recipient's Name] ends soon!" or showing that there's not much left of something, "Hurry, only a few spots left for our class, [Recipient's Name]!"

This plays on people's worry that they'll miss out on something good, which makes them want to open the email to see what's inside.

But be careful with this. You want to keep your email looking professional and not like a spam. Adding a personal touch or a clear reason to open the email can make it more appealing, like "Get your custom report before it disappears, [Recipient's Name]!"

Asking interesting questions or making them curious about what you have to say can also work really well, like "Is your business ready for 2024?"

The aim is to get them to open your email because they're genuinely interested or don't want to miss out, not because they were tricked. If your subject line promises something your email doesn't deliver, it can make people trust you less and not want to open your emails in the future.

Creating a subject line that's urgent but also shows there's something valuable inside can help get your email opened and start a good conversation.

4. Avoid Spammy Words

Using certain words in your cold email subject lines can make your email look like spam, which means it might never reach your audience's inbox.

Email filters are on the lookout for words that are often used in unwanted emails, and if your subject line has these words, it could be automatically moved to the spam folder. Words like "free," "guarantee," and "risk-free" might seem appealing because they grab attention, but they're also red flags for spam filters.

The key is to communicate the value of what you're offering genuinely and truthfully.

Instead of relying on these overused and spammy words, focus on making a connection with your reader by highlighting the real benefits of what you have to offer, using clear and straightforward language. This approach not only helps your email get past filters but also builds trust with your audience, making them more likely to open your emails and engage with your content.

5. Ask a Question

Putting a question in your cold email's subject line is a smart way to immediately make someone interested. It makes them want to find the answer in your email. This works well because people naturally like to figure things out and satisfy their curiosity.

When you ask a question that really makes them think, your email becomes part of their thoughts, making them more likely to open it to learn more.

For example, asking "Is your company ready for the big changes coming to [Industry]?" or "How can you fix [Common Problem] without spending a lot?" These kinds of questions catch their attention and connect with what they're worried about or interested in. It makes your email seem like it might have useful information or solutions, which makes opening it seem like a good idea.

What follows is simulation data that someone left in the page.
<<<
MoW2S6 polymorphs (calculated, ±6 kJ/mol)

A) P3m1, 232.8 Å³ per formula unit, relative energy 0.6 kJ/mol; a = 3.149 Å, c = 27.114 Å
   Mo: 6 S at 2.40 Å
   W: 6 S at 2.40 Å
   S: 0 to 3 W at 2.40 Å, 0 to 3 Mo at 2.40 Å

B) P-6m2, 231.9 Å³ per formula unit, relative energy 0.0 kJ/mol; a = 3.149 Å, c = 27.007 Å
   Mo: 6 S at 2.40 Å
   W: 6 S at 2.40 Å
   S: 0 to 3 Mo at 2.40 Å, 0 to 3 W at 2.40 Å

-----

# Crystal structure (computed, machine-learned potential, ±1.2 kcal/mol per atom)

NbFeSi2
Space group Pbam (No. 55), 48 atoms in the conventional cell
Cell: a = 8.666 Å, b = 9.640 Å, c = 7.535 Å
Nb ×8 at 0.8284 0.4511 0.7429; neighbours 8 Si at 2.62–2.77 Å, 4 Fe at 2.87–2.95 Å, 5 Nb at 3.12–3.87 Å
Nb ×4 at 0.8327 0.1810 0.5000; neighbours 7 Si at 2.60–2.78 Å, 6 Fe at 2.90–3.00 Å, 4 Nb at 3.18 Å
Fe ×8 at 0.5888 0.2457 0.7503; neighbours 6 Si at 2.27–2.41 Å, 1 Fe at 2.57 Å, 5 Nb at 2.87–3.00 Å
Fe ×4 at 0.5000 0.5000 0.7464; neighbours 6 Si at 2.36 Å, 2 Fe at 2.57 Å, 4 Nb at 2.88–2.93 Å
Si ×8 at 0.8371 0.1806 0.8461; neighbours 1 Si at 2.32 Å, 3 Fe at 2.35–2.41 Å, 3 Nb at 2.61–2.75 Å
Si ×4 at 0.5426 0.1205 0.0000; neighbours 2 Fe at 2.27 Å, 1 Si at 2.44 Å, 4 Nb at 2.77 Å
Si ×4 at 0.5404 0.1183 0.5000; neighbours 2 Fe at 2.29 Å, 1 Si at 2.39 Å, 6 Nb at 2.60–2.69 Å
Si ×4 at 0.6184 0.3991 0.0000; neighbours 4 Fe at 2.38–2.41 Å, 2 Nb at 2.71 Å
Si ×4 at 0.6220 0.3952 0.5000; neighbours 4 Fe at 2.36–2.39 Å, 5 Nb at 2.61–2.78 Å
Volume 52.5 Å³ per formula unit, formation energy -51 kcal/mol

* * *

# Crystal structures

### LiH3B3SeO9
Space group Pbcn (No. 60), 136 atoms in the conventional cell
Cell: a = 11.287 Å, b = 8.716 Å, c = 14.218 Å
Li ×4 at 0.5000 0.1747 0.7500; neighbours 4 O at 1.96–1.98 Å
Li ×4 at 0.5000 0.4900 0.7500; neighbours 4 O at 1.95–2.03 Å
B ×8 at 0.6469 0.0607 0.9183; neighbours 3 O at 1.36–1.38 Å
B ×8 at 0.6440 0.5393 0.9243; neighbours 3 O at 1.36–1.38 Å
B ×8 at 0.7376 0.0825 0.5486; neighbours 4 O at 1.44–1.51 Å
H ×8 at 0.4803 0.0958 0.9210; neighbours 1 O at 0.97 Å
H ×8 at 0.5299 0.5556 0.5781; neighbours 1 O at 0.98 Å
H ×8 at 0.6642 0.2336 0.3204; neighbours 1 O at 0.98 Å
Se ×8 at 0.7512 0.3293 0.6792; neighbours 4 O at 1.63–1.88 Å
O ×8 at 0.5386 0.5717 0.8804; neighbours 1 H at 0.98 Å, 1 B at 1.37 Å, 1 Li at 2.03 Å
O ×8 at 0.5467 0.1224 0.8803; neighbours 1 H at 0.97 Å, 1 B at 1.36 Å, 1 Li at 1.98 Å
O ×8 at 0.6195 0.3329 0.7265; neighbours 1 Se at 1.63 Å, 2 Li at 1.95 Å
O ×8 at 0.6374 0.9666 0.9941; neighbours 2 B at 1.36–1.44 Å
O ×8 at 0.6495 0.5454 0.5043; neighbours 2 B at 1.36–1.46 Å
O ×8 at 0.6479 0.8577 0.7825; neighbours 1 H at 0.98 Å, 1 Se at 1.88 Å
O ×8 at 0.7293 0.0158 0.6463; neighbours 1 B at 1.51 Å, 1 Se at 1.71 Å
O ×8 at 0.7252 0.2499 0.5620; neighbours 1 B at 1.48 Å, 1 Se at 1.83 Å
O ×8 at 0.7435 0.4022 0.3812; neighbours 2 B at 1.38 Å
Volume 174.8 Å³ per formula unit, formation energy -703 kcal/mol

### LiLaNdSbO6
Space group P-1 (No. 2), 20 atoms in the conventional cell
Cell: a = 5.537 Å, b = 5.738 Å, c = 7.849 Å, α = 89.91 °, β = 89.52 °, γ = 89.67 °
Li ×1 at 0.0000 0.5000 0.0000; neighbours 6 O at 2.11–2.18 Å
Li ×1 at 0.5000 0.0000 0.5000; neighbours 6 O at 2.10–2.17 Å
La ×2 at 0.9875 0.0547 0.2490; neighbours 10 O at 2.40–3.38 Å, 1 Sb at 3.23 Å
Nd ×2 at 0.5134 0.5572 0.2510; neighbours 9 O at 2.34–3.28 Å, 1 Sb at 3.21 Å
Sb ×1 at 0.0000 0.5000 0.5000; neighbours 6 O at 1.97 Å, 2 La at 3.23 Å
Sb ×1 at 0.5000 0.0000 0.0000; neighbours 6 O at 1.97–1.99 Å, 2 Nd at 3.21 Å
>>>

Asking a question also helps kick off a relevant and personal conversation. It shows you might have helpful advice, a solution, or an opportunity that fits what they need right now.

This approach is really good when the question concerns something specific to their work, a recent event, or something you both know about, making the email feel more special and relevant.

6. Offer Value

It's important to make sure your email looks appealing from the get-go, and a great way to do this is by showing how the email can be useful to the person getting it. Your subject line should quickly tell them what good thing they'll get from opening the email, like a helpful tip or a solution to a problem they have.

Focus on what they'll get out of it, not just what you want from them. For example, a subject line like "Learn 3 effective ways to tackle your [specific problem] today" tells them right away that they'll learn something useful.

Think about what your audience cares about, like tips to do things faster, special deals, or useful resources, and make that your selling point.

Subject lines that promise to make something easier for them, like "How to save 10 hours each week on [task]" or "Get better at [skill] with our guide," are very tempting because they offer a real benefit.

By making your email seem like a good opportunity and not just another message in their inbox, you show that you understand what they need or want to achieve and that you have something concrete to help them. This way, your cold emails are more likely to be welcomed and effective, making people feel good about your brand.

The page is interrupted here by calculated results:
=====
Crystal structures (calculated, from a machine-learned potential, ±0.7 kcal/mol per atom)

### Gd2Nb2S7O30
Space group P2_1 (No. 4), 82 atoms in the conventional cell
Cell: a = 7.026 Å, b = 12.652 Å, c = 12.797 Å, β = 90.80 °
Gd ×2 at 0.1032 0.2996 0.9365; neighbours 8 O at 2.32–2.56 Å
Gd ×2 at 0.0847 0.6935 0.5450; neighbours 8 O at 2.31–2.46 Å
Nb ×2 at 0.4873 0.1380 0.1127; neighbours 6 O at 1.73–2.16 Å
Nb ×2 at 0.4691 0.8601 0.3848; neighbours 6 O at 1.73–2.13 Å
S ×2 at 0.8453 0.9971 0.2607; neighbours 4 O at 1.45–1.47 Å
S ×2 at 0.3978 0.1276 0.3724; neighbours 4 O at 1.44–1.49 Å
S ×2 at 0.3828 0.8793 0.1264; neighbours 4 O at 1.44–1.49 Å
S ×2 at 0.8167 0.3151 0.1890; neighbours 4 O at 1.43–1.50 Å
S ×2 at 0.7857 0.6722 0.3192; neighbours 4 O at 1.42–1.57 Å
S ×2 at 0.1873 0.5638 0.0674; neighbours 4 O at 1.42–1.58 Å
S ×2 at 0.2156 0.4353 0.4292; neighbours 4 O at 1.43–1.50 Å
O ×2 at 0.3061 0.2066 0.0506; neighbours 1 Nb at 1.73 Å, 1 Gd at 2.34 Å
O ×2 at 0.2778 0.8060 0.4497; neighbours 1 Nb at 1.73 Å, 1 Gd at 2.32 Å
O ×2 at 0.9583 0.9292 0.1944; neighbours 1 S at 1.45 Å, 1 Gd at 2.38 Å
O ×2 at 0.9652 0.0613 0.3298; neighbours 1 S at 1.46 Å, 1 Gd at 2.35 Å
O ×2 at 0.7246 0.0672 0.1962; neighbours 1 S at 1.47 Å, 1 Nb at 2.16 Å
O ×2 at 0.7200 0.9314 0.3255; neighbours 1 S at 1.47 Å, 1 Nb at 2.13 Å
O ×2 at 0.5851 0.1593 0.4074; neighbours 1 S at 1.44 Å, 1 Gd at 2.43 Å
O ×2 at 0.5704 0.8483 0.0958; neighbours 1 S at 1.44 Å, 1 Gd at 2.42 Å
O ×2 at 0.2468 0.1814 0.4268; neighbours 1 S at 1.45 Å, 1 Gd at 2.37 Å
O ×2 at 0.2320 0.8264 0.0694; neighbours 1 S at 1.44 Å, 1 Gd at 2.38 Å
O ×2 at 0.3732 0.1501 0.2589; neighbours 1 S at 1.49 Å, 1 Nb at 2.05 Å
O ×2 at 0.3561 0.8575 0.2400; neighbours 1 S at 1.49 Å, 1 Nb at 2.01 Å
O ×2 at 0.6419 0.4954 0.8885; neighbours 1 S at 1.49 Å, 1 Nb at 2.02 Å
O ×2 at 0.6279 0.5120 0.6120; neighbours 1 S at 1.49 Å, 1 Nb at 2.04 Å
O ×2 at 0.9734 0.2863 0.1215; neighbours 1 S at 1.46 Å, 1 Gd at 2.56 Å
O ×2 at 0.9443 0.7133 0.3823; neighbours 1 S at 1.46 Å, 1 Gd at 2.31 Å
O ×2 at 0.0307 0.6325 0.0348; neighbours 1 S at 1.46 Å, 1 Gd at 2.35 Å
O ×2 at 0.0522 0.3725 0.4607; neighbours 1 S at 1.46 Å, 1 Gd at 2.46 Å
O ×2 at 0.8442 0.2862 0.2965; neighbours 1 S at 1.43 Å, 1 Gd at 2.39 Å
O ×2 at 0.8047 0.7069 0.2111; neighbours 1 S at 1.46 Å, 1 Gd at 2.32 Å
O ×2 at 0.1581 0.4574 0.0263; neighbours 1 S at 1.46 Å, 1 Gd at 2.33 Å
O ×2 at 0.1946 0.5462 0.4486; neighbours 1 S at 1.43 Å, 1 Gd at 2.37 Å
O ×2 at 0.8239 0.4325 0.1725; neighbours 1 S at 1.50 Å
O ×2 at 0.7490 0.5628 0.3330; neighbours 1 S at 1.42 Å
O ×2 at 0.2373 0.5696 0.1751; neighbours 1 S at 1.42 Å
O ×2 at 0.2093 0.4092 0.3147; neighbours 1 S at 1.50 Å
O ×2 at 0.6314 0.2760 0.1490; neighbours 1 S at 1.48 Å, 1 Nb at 2.07 Å
O ×2 at 0.6064 0.7321 0.3612; neighbours 1 S at 1.57 Å, 1 Nb at 1.91 Å
O ×2 at 0.3639 0.6075 0.0063; neighbours 1 S at 1.58 Å, 1 Nb at 1.90 Å
O ×2 at 0.3963 0.3951 0.4736; neighbours 1 S at 1.47 Å, 1 Nb at 2.08 Å
Volume 568.8 Å³ per formula unit, formation energy -1858 kcal/mol

### Gd2ScNbO7
Space group Imma (No. 74), 44 atoms in the conventional cell
Cell: a = 7.267 Å, b = 7.418 Å, c = 10.362 Å
Gd ×4 at 0.2500 0.2500 0.2500; neighbours 8 O at 2.21–2.61 Å
Gd ×4 at 0.5000 0.5000 0.0000; neighbours 8 O at 2.28–2.54 Å
Sc ×4 at 0.2500 0.2500 0.7500; neighbours 6 O at 2.08–2.11 Å
Nb ×4 at 0.5000 0.5000 0.5000; neighbours 6 O at 1.96–1.99 Å
O ×4 at 0.0000 0.7500 0.6282; neighbours 4 Gd at 2.21–2.28 Å
=====

7. Test and Optimize

Email marketing, especially when you're sending emails to people who don't know you yet, means you have to keep trying new things to see what works best. A/B testing, or comparing two versions to see which one does better, is really important for figuring out what catches your audience's interest.

You can test different subject lines by sending them to small groups and see which one gets more people to open the email.

There are tools like QuickMail that help you do this testing. They let you try out different subject lines, times to send your emails, and even different kinds of messages. Plus, they show you how many people opened your emails and clicked on links, so you can know what works best.

Doing these tests helps you with your current emails and gives you ideas for what to do in the future. By testing different metrics, you can learn what gets your audience's attention.

You might find out if it's better to mention the person's company name, use a funny subject line, or just keep it simple. Each test helps you understand more about what your audience likes.

This method of always improving your emails ensures that you only do more of what works, which means more people will want to read them and respond.

Crafting Compelling Cold Email Subject Lines

Crafting compelling cold email subject lines is both an art and a science. It requires a blend of creativity, precision, and a deep understanding of your target audience's needs and behaviors.

A subject line acts as the gateway to your message; it's the first impression you make on your recipient, and often, the deciding factor in whether your email is opened or ignored. Here are essential tips for writing subject lines that capture attention and compel recipients to engage with your content.

1. Align With Email Content: The subject line should accurately preview the email body. Misleading subject lines may initially increase open rates, but they ultimately lead to trust erosion and higher unsubscribe rates. Ensure that your subject line reflects the core message or offer of your email, creating a cohesive experience that fulfills the recipient's expectations.

2. Use Actionable Language: Incorporate verbs that inspire action or evoke curiosity. Phrases like "Discover how to," "Unlock your," or "Boost your" set a dynamic tone and suggest a benefit that awaits the reader, making the action of opening the email feel immediately rewarding.

3. Personalize and Specify: Personalized subject lines that include the recipient's name, company, or references to specific interests are more likely to catch the eye. Beyond personalization, specificity can significantly increase relevance; for instance, mentioning a recent event or mutual connection ("Following up from [Event Name]") can make the email feel more timely and tailored.

4. Keep It Short and Punchy: Short subject lines are essential given the limited space and quick scanning nature of email inboxes, especially on mobile devices. Aim for brevity while still conveying the key message or value proposition, ensuring your subject line is easily readable.

5. Test and Learn: The effectiveness of subject lines can vary greatly depending on your audience, industry, and the nature of your offer. Regularly testing different approaches and formats (e.g., questions vs. statements, different calls to action) can provide insights into what resonates best with your recipients. Use A/B testing tools to refine your strategy based on actual data, continuously optimizing for higher open rates.

Incorporating these strategies into your cold email campaigns can significantly improve your chances of engaging your target audience. Remember, a great subject line does more than prompt an open; it sets the stage for a meaningful conversation and, potentially, a lasting business relationship.

Analyzing Successful Cold Email Subject Lines

Analyzing successful cold email subject lines offers invaluable insights into what captures recipients' attention and prompts them to engage. Let’s examine a few real examples to understand their effectiveness and how you can model them in your own campaigns.

Example 1: "Hey [Name], Quick Question"

This subject line works because it's concise and implies a minimal time investment from the recipient. The phrase "Quick Question" sets the expectation that engaging with the email will be straightforward and uncomplicated, appealing to busy professionals.

Example 2: "[Name], see how Company X achieved a 50% growth in 6 months"

Personalization, combined with a specific success story, makes this subject line compelling. It grabs the recipient’s attention by mentioning their name and piques curiosity by hinting at valuable insights from a real-world scenario.

The promise of learning from a peer's success is a strong motivator to open the email.

Example 3: "Oops! 3 Blunders to Dodge in [Industry]"

Addressing a common concern light-heartedly, this subject line taps into the recipient's fear of making mistakes while keeping it casual and engaging. "Oops!" adds a friendly, relatable vibe, making the message more approachable.

By embracing these key strategies—keeping it short and sweet, personalizing, and maintaining a casual tone—you can better connect with your audience. Tailor your subject lines to reflect your target demographic's unique interests and challenges while promising real value, significantly boosting your email open rates.

Common Mistakes in Crafting Cold Email Subject Lines

Making a good cold email subject line is super important for your email marketing to work, but it's easy to slip up in ways that make your emails less effective. Knowing what mistakes to avoid can really help your emails do better, making sure they catch the eye of the people you're trying to reach.

  • Being Too Broad or Boring: If your subject line is too general or doesn't catch the reader's interest, it'll just blend in with all the other emails. Don't just say "News Update" or "Monthly Newsletter." Make it about something specific that matters to the reader, showing them why they should care about your email.

  • Using Words That Look Like Spam: Using words like "Free," "Guarantee," and "No Risk" might make email filters think your message is spam, so it never gets seen. Try to make your subject lines interesting without using these common spam words.

  • Promising Too Much: If your subject line makes a promise that the email doesn't keep, people will start to trust you less. Make sure your subject line honestly reflects what's in the email.

  • Forgetting About Phone Users: A lot of people read emails on their phones, so if your subject line is too long, it might get cut off and lose its meaning. Keep it short and sweet so everyone can read it.

  • Not Testing: Different things work for different groups of people, so you won't know what works best if you don't try out various subject lines. Use A/B testing to determine which subject lines get more people to open your emails.

By avoiding these common errors and focusing on making your subject lines personal, short, and relevant, you can make your cold email campaigns much more successful. The main goal is to make a great first impression that makes the reader want to open your email and see what you have to say.

Start sending personalized emails at scale and test your subject lines with the most advanced analytics in the market. It’s easy to start your free 14-day trial with QuickMail.